Nirupama Sapkota.
As a student of Psychology, I want to share that we should never underestimate anxiety, fear, depression, or other kinds of mental illnesses. All these kinds of mental illnesses start from cognitive distortions, also known as, "unhelpful pattern of thinking". Hereby "unhelpful", I mean the thoughts that cannot be helped/controlled by ourselves, or not being able to structure our thinking/belief.
Mental illness just like cancer has stages. If unhealthy feelings are recognized in their early stages and sought help immediately, then they can be overcome with ease while in their later stages, it is hard to get out of that darkness. However, it's not impossible as long as we have faith in ourselves.
It amazes me that even though tons of yoga and exercises that make our body flexible and we pay a lot of attention on those things but we do not focus as much to make our mind flexible by asking ourselves questions like, "how am I thinking?", "how am I feeling?", or "Am I okay?" Mental health is as important as physical health which is connected. Mental health plays a vital role in the ability to maintain good physical health. Our mental health will be also ups and down as physical health. Quality of mental health will determine the quality of life you have.
Here are a few tips that might be helpful for those who are struggling:
1. Always differentiate whether your thoughts and beliefs are based on your feelings or fact.
2. Never hesitate to seek help in time.
3. Focus on Activating life events (A), Belief (B), and Consequences(C).
Activating life events (A) refers to relationships, conversations, life experiences, personal history, and expectations.
Belief (B) refers to interpretation, assumption, judgment, thoughts, and attitude; and
Consequences (C) refers to sensation, desired emotions, undesired emotions, responses, and reaction.
If you just produce Consequences based on activating life events, then it is Reactive Behavior. (A=C=Reactive Behavior) whereas if you also consider the role of your belief in those activating life events before producing the consequence, then it is Proactive Behavior. (A+B=C=Reactive Behavior)Albert Ellis (1957)
4. Be solution-focused, not problem-focused. Shift your perspective from what’s my problem to what I want?
5. Remember that moods and feelings are temporary, and they come and go.
6. Remember we are not broken entities who need to be fixed; we just need to understand ourselves.
7. Remember if we can learn an unhealthy pattern of thinking then we can also unlearn them equally as fast.
8. We cannot control thoughts entering our minds, but we can choose whether to act upon them or not.
9. Sometimes it is not people who cause a disturbance in our life, but it is our interpretation of their actions that cause disturbances in our life.
10. Past is not the root of your problem but the past is the root of your belief and might be case belief is your problem if belief can change the problem will go away.
11. Understand your circle of concern which cannot be controlled such as news, what people think of you, trends, weather, others beliefs, and your area of control such as what you believe, your attitude, what you buy, places you visit, what you pioneer. Julian Rotter (1954)
12. Remember emotions are not the illness, they're the result of particular thoughts, thoughts don't need curing they need to be managed and changed.
13. Whatever situation happens which triggers your mind say it to yourself, take a break and deep breath, feel your body what is happening, pull back to yourself reflect your unhealthy thoughts, and try to find evidence or fact of that at last proceeds and practice what works instead. View that situation from different perspectives.
14. Develop your self-reliance that is the ability to adopt stressful situations and crises through self-care, personal growth, build connection, healthy thinking, practice mindfulness such as yoga meditation, avoid negative outlet, find propose of life, be proactive and move towards your goal.
15. Maintain an optimistic outlook that empowers you to expect those good things will happen to you.
16. Remember maturity is represented by an individual's ability to take responsibility for their thoughts, feeling, behavior, emotions, habit rather than a person's age.
17. Acknowledge and accept your emotions during a hard time.
18. Challenge your unhelpful thoughts by asking yourself what are the evidence of my thoughts?
What is the cost of thinking this way? What is the benefit of thinking this way? How will I
think of this after six months? Is there another way of looking at this situation??
At last, I request everyone, if someone is sharing their suicidal or similar thoughts, then explore those feelings instead of saying things like: “Don’t think like this”, “Be brave”, “Just chill” or “Don’t be sad, be happy”. Ask them what's on your mind? What's your real challenge? What do you want? What's your goal? How specifically can I help you? If you cannot do anything, just listen to them, and refer them to a psychologist or psychiatrist before it's too late.

One line further down contains "343.6". Quote it in full.

# Bond dissociation enthalpies, computed (gas phase, 298.15 K, some bonds left out, from a machine-learned potential, ±2 kJ/mol)

## O=C(O)N(Cc1ccccc1)c1ccc(F)cc1

bond: radicals formed | bond dissociation enthalpy (kJ/mol)
C-F: O=C(O)N(Cc1ccccc1)c1cc[c]cc1 + fluorine atom, [F] | 529.5
C-H: O=C(O)N(Cc1ccccc1)c1c[c]c(F)cc1 + hydrogen atom, [H] | 482.2
C-H: O=C(O)N(Cc1ccccc1)c1[c]cc(F)cc1 + hydrogen atom, [H] | 477.6
C-H: O=C(O)N(Cc1[c]cccc1)c1ccc(F)cc1 + hydrogen atom, [H] | 472.3
C-H: O=C(O)N(Cc1cc[c]cc1)c1ccc(F)cc1 + hydrogen atom, [H] | 472.0
C-H: O=C(O)N(Cc1c[c]ccc1)c1ccc(F)cc1 + hydrogen atom, [H] | 471.4
O-H: [O]C(=O)N(Cc1ccccc1)c1ccc(F)cc1 + hydrogen atom, [H] | 453.1
C-O: O=[C]N(Cc1ccccc1)c1ccc(F)cc1 + hydroxyl radical, [OH] | 449.1
C-N: O=C(O)[N]Cc1ccccc1 + Fc1cc[c]cc1 | 446.4
C-C: [CH2]N(C(=O)O)c1ccc(F)cc1 + phenyl radical, [c]1ccccc1 | 410.0
C-H: O=C(O)N([CH]c1ccccc1)c1ccc(F)cc1 + hydrogen atom, [H] | 367.8
C-N: O=[C]O + Fc1ccc([N]Cc2ccccc2)cc1 | 362.5
C-N: O=C(O)[N]c1ccc(F)cc1 + benzyl radical, [CH2]c1ccccc1 | 286.7

## O=C(O)N(Cl)Cc1ccccc1

C-H: O=C(O)N(Cl)Cc1[c]cccc1 + hydrogen atom, [H] | 472.2
C-H: O=C(O)N(Cl)Cc1cc[c]cc1 + hydrogen atom, [H] | 472.1
C-H: O=C(O)N(Cl)Cc1c[c]ccc1 + hydrogen atom, [H] | 471.7
O-H: [O]C(=O)N(Cl)Cc1ccccc1 + hydrogen atom, [H] | 455.7
C-O: O=[C]N(Cl)Cc1ccccc1 + hydroxyl radical, [OH] | 453.8
C-C: [CH2]N(Cl)C(=O)O + phenyl radical, [c]1ccccc1 | 413.7
C-H: O=C(O)N(Cl)[CH]c1ccccc1 + hydrogen atom, [H] | 382.6
C-N: O=[C]O + Cl[N]Cc1ccccc1 | 343.6
C-N: O=C(O)[N]Cl + benzyl radical, [CH2]c1ccccc1 | 294.2
Cl-N: O=C(O)[N]Cc1ccccc1 + chlorine atom, [Cl] | 258.0

## O=C(O)N(Cl)c1ccc(F)cc1

C-F: O=C(O)N(Cl)c1cc[c]cc1 + fluorine atom, [F] | 529.4
C-H: O=C(O)N(Cl)c1c[c]c(F)cc1 + hydrogen atom, [H] | 483.6
C-H: O=C(O)N(Cl)c1[c]cc(F)cc1 + hydrogen atom, [H] | 474.6
O-H: [O]C(=O)N(Cl)c1ccc(F)cc1 + hydrogen atom, [H] | 451.1
C-N: O=C(O)[N]Cl + Fc1cc[c]cc1 | 388.2
C-N: O=[C]O + Fc1ccc([N]Cl)cc1 | 288.9
Cl-N: O=C(O)[N]c1ccc(F)cc1 + chlorine atom, [Cl] | 192.3

C-N: O=[C]O + Cl[N]Cc1ccccc1 | 343.6